from | 5. (indic starting point for the statement or measurement of distance) dari: the road runs ~ the mountains to the sea, jalan itu bermula dari gunung ke laut: we live five miles ~ town, kami tinggal lima batu dari bandar; he died far ~ home, dia mati jauh dari rumah; 6. (indic starting point or extent in space or time) dari: he read it ~ beginning to end, dia membacanya dari mula hingga akhir; two hours ~ now, dua jam dari sekarang; the concert is ~ 8 to 10, konsert itu dari pukul 8 hingga pukul 10; ~ dawn to dusk, dari subuh hingga senja; | Kamus Inggeris-Melayu Dewan |
from | prep 1. (indic point of departure) dari: the train for Rome leaves ~ Paris, kereta api ke Rom berlepas dari Paris; he came ~ home, dia datang dari rumah; the nest fell ~ the tree, sarang burung itu jatuh dari pokok; 2. (indic source, place of origin), dari; (if “source” is person) daripada: he comes ~ Germany, dia datang dari Jerman; he drew water ~ the well, dia mengambil air dari perigi; you cannot draw conclusions ~ such evidence, kamu tdk dapat mengambil kesimpulan drpd keterangan begitu; the suggestion came ~ Hafiz, usul itu datang daripada Hafiz; | Kamus Inggeris-Melayu Dewan |
____________
# Crystal structures (calculated, ±1.5 kcal/mol per atom)

### LiThRh2
Space group Fm-3m (No. 225), 16 atoms in the conventional cell
Cell: a = 6.559 Å
Li ×4; neighbours 8 Rh at 2.84 Å, 6 Th at 3.28 Å
Th ×4; neighbours 8 Rh at 2.84 Å, 6 Li at 3.28 Å, 12 Th at 4.64 Å
Rh ×8; neighbours 4 Li at 2.84 Å, 4 Th at 2.84 Å, 6 Rh at 3.28 Å
Volume 70.6 Å³ per formula unit, formation energy -51 kcal/mol

---

### Li2RhTl
Space group P4/mmm (No. 123), 4 atoms in the conventional cell
Cell: a = 3.876 Å, c = 4.048 Å
Li ×2; neighbours 4 Li at 2.74 Å, 4 Tl at 2.80 Å, 4 Rh at 2.80 Å
Tl ×1; neighbours 4 Rh at 2.74 Å, 8 Li at 2.80 Å
Rh ×1; neighbours 4 Tl at 2.74 Å, 8 Li at 2.80 Å
Volume 60.8 Å³ per formula unit, formation energy -20 kcal/mol

-----

Relaxed crystal structure (computed, machine-learned potential, ±0.7 kcal/mol per atom)

### CsGdMo2O8
Space group C2/c (No. 15), 48 atoms in the conventional cell
Cell: a = 10.674 Å, b = 10.533 Å, c = 7.706 Å, β = 130.60 °
Cs ×4 at 0.0000 0.1937 0.2500; neighbours 14 O at 2.88–3.94 Å
Gd ×4 at 0.0000 0.7686 0.2500; neighbours 8 O at 2.30–2.64 Å
Mo ×8 at 0.8077 0.5017 0.2665; neighbours 6 O at 1.74–2.41 Å
O ×8 at 0.8155 0.4292 0.0709; neighbours 2 Mo at 1.74–2.41 Å, 2 Cs at 2.88–2.90 Å
O ×8 at 0.2679 0.6581 0.3677; neighbours 1 Mo at 1.83 Å, 2 Gd at 2.43–2.64 Å, 2 Cs at 3.17–3.94 Å
O ×8 at 0.0256 0.6066 0.4718; neighbours 2 Mo at 1.97–2.08 Å, 1 Gd at 2.30 Å, 1 Cs at 3.14 Å
O ×8 at 0.6330 0.4260 0.2013; neighbours 1 Mo at 1.77 Å, 1 Gd at 2.37 Å, 2 Cs at 3.05–3.29 Å
Volume 164.5 Å³ per formula unit, formation energy -705 kcal/mol
____________
Back to the piece.
off | prep 1. a. down from, dari: the picture fell ~ the wall, gambar itu terjatuh dari dinding; a button came ~ his shirt, butang tertanggal dari kemejanya; she got ~ the bus at High Street, dia turun dari bas di High Street; b. away from, from, dari; (person) daripada; (indic movement out of one place into another) keluar dr: the shot was well ~ the mark, tembakan itu terbabas dari sasaran; | Kamus Inggeris-Melayu Dewan |
off | she pulled the ring ~ his finger, dia mencabut cincin dari jari lelaki itu; to take the curtain ~ the hooks, menanggalkan langsir dari cangkuk; he cut several slices ~ the meat loaf, dia memotong beberapa keping dari buku daging itu; she borrowed twenty dollars ~ me, dia meminjam dua puluh ringgit daripada saya; the robbers turned ~ the main road into a side lane, perompak-perompak itu membelok keluar dr jalan besar masuk ke jalan tepi; | Kamus Inggeris-Melayu Dewan |
out | c. away from, from, dari; (used with negative), [various translations]: they’ll be moving ~ of their house soon, tdk lama lagi mereka akan keluar dari rumah itu; the baby fell ~ of the cot, bayi itu terjatuh dari katilnya; fish cannot live ~ of water, ikan tdk dapat hidup kecuali di dalam air; d. (indic that so. is leaving town, city) keluar dr: he couldn’t wait to get ~ of that sleepy country town, dia tdk sabar utk keluar dr pekan kecil yg sepi itu; | Kamus Inggeris-Melayu Dewan |
around | from ~, dari, [not translated]: take your arm from ~ my shoulders, lepaskan tanganmu dari bahuku or jangan paut bahuku; c. (so as to make a circuit of) mengelilingi, berkeliling: she danced ~ the fire as if in a trance, dia menari mengelilingi unggun api itu spt orang yg tdk sedarkan diri; d. (so as to make partial circuit of) menyusuri, mengelilingi: a voyage ~ the Cape of Good Hope, pelayaran mengelilingi Tanjung Harapan; 3. in every direction from (a point of reference) sekeliling, sekitar: he looked ~ him and could not believe what he saw, dia memandang sekelilingnya dan tdk dapat mempercayai apa yg dilihatnya; 4. situated here and there in, di sana sini di: the antique clocks ~ the house, jam-jam antik yg terdapat di sana sini di rumah itu; 5. from one place to another in, throughout, mengelilingi, berkeliling: to drive ~ the island, memandu mengelilingi pulau itu; | Kamus Inggeris-Melayu Dewan |
over | 11. downwards from a high place, dari: the child fell ~ the cliff, kanak-kanak itu terjatuh dari cenuram; 12. (indic that part of person’s body is bent etc above st) di: she sat crouched ~ her typewriter, dia duduk membongkok di mesin taipnya; they found him slumped ~ the steering wheel, dia diketemui tertelungkup di roda kemudi; 13. more than, lebih drpd; (rel to age), [pron] lebih drpd, [n] /lebih drpd, ke atas/: ~ a thousand people were present, lebih drpd seribu orang yg hadir; the skirt costs ~ $50.00, harga skirt lebih drpd $50.00; they stayed for ~ an hour, mereka berada di situ lebih drpd sejam; | Kamus Inggeris-Melayu Dewan |
off | 4. near, /berhampiran, hampir, berdekatan, dekat/ dgn; (when distance is specified) dari: the street is ~ the Merdeka Square, jalan itu berhampiran dgn Dataran Merdeka; an island ~ the coast of Africa, pulau yg berhampiran dgn pantai Afrika; the ship is seven miles ~ Port Klang, kapal itu berlabuh tujuh batu dari Pelabuhan Klang; 5. away from (subject, topic of discussion) dari; (work) bercuti: the speaker kept wandering ~ the subject, penceramah itu sering terkeluar dari tajuk; I plan to take a week ~ work, saya bercadang utk bercuti selama seminggu; | Kamus Inggeris-Melayu Dewan |
away | ~ from, a. (rel to distance), (jauhnya) dari; (described in terms of time taken to get to place referred to) perjalanan dr: the airport is only five kilometres ~ from my office, lapangan terbang itu hanya lima kilometer dari rumah saya; we are only half an hour ~ from Seremban, rumah kami hanya setengah jam perjalanan dr Seremban; b. (rel to time), [n] lagi dr: the general elections are a year ~ from the time of writing, pilihan raya umum setahun lagi dr waktu rencana ini ditulis; c. (rel to action), (so as to be further from a particular place) meninggalkan: he turned abruptly and walked ~ from our table, dia tiba-tiba berpusing lalu berjalan meninggalkan meja kami; d. absent from, (home) tdk tinggal di [rumah]; (school) tdk /hadir di, ke/ [sekolah]: the children are ~ from home at a boarding school, anak-anak saya tdk tinggal di rumah tetapi tinggal di sekolah berasrama; he’ll be ~ from school for at least three days, dia tdk akan hadir di sekolah sekurang-kurangnya tiga hari; | Kamus Inggeris-Melayu Dewan |
above | adv 1. at a higher point, di (sebelah) atas: the branches ~, dahan-dahan di sebelah atas; from ~, dari atas: seen from ~, dilihat dari atas; 2. to a higher point, ke atas; 3. on a higher floor, di atas, di tingkat atas: there are three bedrooms ~, ada tiga buah bilik tidur di atas; 4. to a higher floor, ke atas, ke tingkat atas: a stairway that leads ~, tangga yg menuju ke atas; 5. in the sky, di langit: the moon ~, bulan di langit; 6. (of sky, ceiling, etc), [not translated]: the blue sky ~, langit biru; | Kamus Inggeris-Melayu Dewan |